(s) (noun), autogyros
1. An aircraft powered by a conventional propeller and supported in flight by a freewheeling, horizontal rotor that provides lift.
2. An flight machine that has a horizontally rotating propeller on a shaft above the fuselage that provides lift for the machine, with forward propulsion being provided by a conventional propeller; superseded in most applications as a helicopter.
(adjective), more dextrogyral, most dextrogyral
Pertaining to right-handed rotation of something: One example of a
dextrogyral thing is the right-handed screw.
Some dextrogyral crystals are capable of turning the polarization of light toward the right as opposed to the left.
(verb), dextrogyrates, dextrogyrated, dextrogyrating
Next comes a table of results. The page continues afterwards.
'''
Geometry (calculated, isolated molecules, Å, at the energy minimum)

O=[N+]([O-])c1ccc([C@H]2CC[C@@H](CCO)C2)cc1, C13H17NO3:

34
O=[N+]([O-])c1ccc([C@H]2CC[C@@H](CCO)C2)cc1
H -0.32 -0.16 2.06
C 0.69 0.22 1.94
C 2.67 0.51 0.61
H -3.53 -1.23 -2.03
H -1.88 -2.91 -0.59
H 4.28 1.58 1.56
H -1.96 -1.55 0.52
H -3.26 0.06 -0.86
C -1.42 -1.96 -0.34
H -0.92 0.72 -0.25
H 0.52 -2.87 -0.62
O -2.40 -0.00 -4.06
H 0.77 1.07 3.92
H -2.28 1.48 -2.62
H -3.92 0.96 -3.03
H 1.46 -0.88 -1.18
H -2.46 0.63 -4.78
O 4.35 2.51 3.76
C -2.90 0.62 -2.88
C -0.46 0.10 -1.02
N 3.21 2.11 3.92
C 1.37 0.01 0.73
C 1.28 0.90 2.99
H -0.12 0.76 -1.81
C -1.47 -0.95 -1.48
H 3.21 0.35 -0.32
H 0.26 -2.33 1.03
H -1.09 -1.42 -2.39
C 0.70 -0.71 -0.41
O 2.55 2.28 4.94
C 3.28 1.20 1.65
C 2.57 1.38 2.82
C 0.07 -2.08 -0.02
C -2.86 -0.41 -1.77

Rotational constants (GHz): 1.222, 0.169, 0.167

OB(O)[C@H]1CC[C@H](C2CCC2)C1, C9H17BO2:

29
OB(O)[C@H]1CC[C@H](C2CCC2)C1
H 1.60 -2.19 0.93
C 0.71 0.53 -0.74
H -0.81 -0.85 3.43
H 0.76 0.52 2.07
C -1.44 0.66 0.35
H 2.69 -0.98 1.63
C 1.17 -1.89 3.05
H -0.47 -1.17 -0.14
C -0.22 -1.34 2.66
O -0.39 2.02 -4.15
H -0.58 2.88 -3.78
C -1.67 1.03 -1.11
H 0.15 -0.25 -4.56
H 1.31 -0.17 -1.31
H 1.61 -1.31 3.87
C -0.18 -0.20 0.28
H -2.07 0.16 -1.64
C 1.69 -1.41 1.68
C 0.49 -0.44 1.61
C -0.25 1.37 -1.64
O 0.17 -0.18 -3.60
H 1.40 1.19 -0.21
H -2.29 0.15 0.80
H 1.25 -2.95 3.28
B -0.14 1.08 -3.18
H -0.07 2.43 -1.44
H -1.24 1.56 0.93
H -0.82 -2.10 2.17
H -2.37 1.86 -1.25

Rotational constants (GHz): 2.284, 0.416, 0.380

OB(O)[C@H]1CC[C@H](CCl)C1, C6H12BClO2:

22
OB(O)[C@H]1CC[C@H](CCl)C1
H -1.85 -1.29 0.67
H 0.48 -0.09 1.84
B 2.28 -0.36 -0.66
H -2.36 -0.10 -1.29
H -3.10 0.66 1.51
C -2.05 0.50 1.74
H 0.90 1.28 -0.08
O 2.46 -1.71 -0.69
O 3.36 0.42 -0.98
H -1.97 0.01 2.71
H 0.41 -1.56 0.87
C 0.86 0.20 -0.30
C -1.50 0.30 -0.75
H 0.02 0.65 -2.30
C -1.36 -0.31 0.66
H 3.17 1.35 -0.93
C -0.16 0.01 -1.43
Cl -1.33 2.13 1.94
H -0.13 -1.03 -1.77
C 0.16 -0.50 0.88
H -1.63 1.38 -0.67
H 3.35 -1.95 -0.96

Rotational constants (GHz): 2.025, 0.584, 0.538

OB(O)[C@H]1CC[C@@H](CCl)C1, C6H12BClO2:

22
OB(O)[C@H]1CC[C@@H](CCl)C1
H 2.34 -0.27 0.50
H -0.71 1.99 -1.39
O 1.62 -2.28 -1.39
H -0.02 -0.56 1.90
H -2.14 -0.60 0.53
H -0.27 -3.19 -0.32
C 0.38 0.26 1.30
H -2.34 0.44 1.95
H 1.47 0.54 -1.91
H 0.93 0.92 1.97
O -0.15 -2.34 0.12
C 1.30 -0.24 0.17
B 0.92 -1.67 -0.39
C -0.76 1.05 0.60
H -0.78 2.08 0.98
H 2.36 -1.76 -1.71
H -0.91 0.24 -1.40
C -0.40 1.07 -0.89
Cl -3.44 1.31 0.07
C 1.10 0.84 -0.92
C -2.11 0.42 0.89
H 1.63 1.75 -0.64

Rotational constants (GHz): 1.975, 0.619, 0.570
'''
-- end --
Turning to the right.
(s) (noun), dextrogyrations
A turning to the right or a movement that goes to the right: Frank was driving his car to visit friends who live on a mountainside and he had to make many dextrogyrations in order to finally get to his destination.
A reference to moving in a circularly, a whirling, or a spirally action: A TV program had special dancing presentations that included all kinds of gyral movements which were very entertaining to watch.
(verb), gyrates, gyrated, gyrating
A twisting, folding, or coiling of material that has been done with overlapping whorls.
(s) (noun), gyrations
The act of doing circular or spiral motions; a rotation; a whirling.
(s) (noun), gyres
1. A round shape formed by a series of concentric circles.
2. A circular or spiral condition; a vortex; especially, a circular ocean current: There are
gyres, or ringlike systems of ocean currents rotating clockwise in the Northern Hemisphere and counterclockwise in the Southern Hemisphere.
(s) (noun), gyrectomies
An excision of a convolution or fold, twist, or coil of the brain, or a convolution on the surface of the cerebral hemisphere, of the cerebrum or head.
Referring to the presence of convolutions in the cerebral cortex.
gyro, gyros
1. A rotating mechanism in the form of a universally mounted spinning wheel that offers resistance to turns in any direction.
2. A Greek sandwich: sliced roast lamb with onion and tomato stuffed into pita bread.
A sandwich made from roasted lamb, originally the meat itself, as roasted on a rotating spit, from Modern Greek gyros, "a circle". The "s" was mistaken in English for a plural and so it was deleted; therefore, it went from gyros to gyro.
gyrocompass; gyrostatic compass
1. A compass that contains a gyroscope which is kept level so that it orients itself with "true north".
2. A north-seeking form of gyroscope used as a directional reference in navigation.
3. A navigational compass containing a gyroscope rotor, that, when adjusted for the latitude and speed of the vessel or aircraft, indicates the direction of true north along the surface of the earth or communicates this information to one or more gyro repeaters.
An aircraft that is supported in flight by unpowered rotating horizontal wings (or blades); forward propulsion is provided by a conventional propeller.
An autocopter (autogyro) is a type of rotary wing aircraft supported in flight by lift provided by a rotor. Unlike a helicopter, the rotor of an autogyro is driven by aerodynamic forces alone once it is in flight, and thrust is provided by an engine-powered propeller similar to that of a fixed-wing aircraft. The autogyro is a distinct type of aircraft and not a hybrid between fixed-wing aircraft and helicopters.
A genus of extinct oolitic fish, having rounded teeth in several rows which were adapted for crushing.
An instrument for recording revolutions or whirling rotations.
Related "around, round, surrounding" units:
cyclo-, -cycle;
Inter-related cross references involving word units meaning "bend, curve, turn":
flect-, flex-;